[Data]
'''
Electron affinities of radicals (computed, isolated molecules, 298.15 K, ±0.5 kcal/mol)

{"radical": "CO[N]C(C(=O)O)N(C)C", "anion": "CO[N-]C(C(=O)O)N(C)C", "electron_affinity_kcal_per_mol": 35.1}
{"radical": "COc1ccc([C](N)C(=O)O)cc1", "anion": "COc1ccc([C-](N)C(=O)O)cc1", "electron_affinity_kcal_per_mol": 35.1}
{"radical": "COc1ccc(C(N)C([O])=O)cc1", "anion": "COc1ccc(C(N)C(=O)[O-])cc1", "electron_affinity_kcal_per_mol": 86.1}
{"radical": "CONC(O)C([O])=O", "anion": "CONC(O)C(=O)[O-]", "electron_affinity_kcal_per_mol": 96.0}
'''

[Task]
Give each line above that contains "Electron".

[Answer]
Electron affinities of radicals (computed, isolated molecules, 298.15 K, ±0.5 kcal/mol)

TheStations of the Crossor theWay of the Cross,also known as theWay of Sorrowsor theVia Crucis,are a series of images depictingJesus Christon the day ofhis crucifixionand accompanyingprayers.The stations grew out of imitations of theVia DolorosainJerusalem,which is a traditional processional route symbolising the path Jesus walked toMount Calvary.The objective of the stations is to help the Christian faithful to make a spiritualpilgrimagethrough contemplation of thePassion of Christ.It has become one of the most popular devotions and the stations can be found in manyWestern Christianchurches, including those in theRoman Catholic,[1]Lutheran,[2][3]Anglican,[4]andMethodisttraditions.[5][6]
Commonly, a series of 14 images will be arranged in numbered order along a path, along which worshippers—individually or in a procession—move in order, stopping at each station to say prayers and engage in reflections associated with that station. These devotions are most common duringLent,especially onGood Friday,and reflect aspirit of reparationfor the sufferings and insults that Jesus endured during his passion.[7][8][9]As a physical devotion involving standing, kneeling and genuflections, the Stations of the Cross are tied with the Christian themes ofrepentanceandmortification of the flesh.[1][10]
The style, form, and placement of the stations vary widely. The typical stations are small plaques withreliefsor paintings placed around a churchnave.Modern minimalist stations can be simple crosses with a numeral in the centre.[7][11]Occasionally, the faithful might say the stations of the cross without there being any image, such as when the pope leads the stations of the cross around theColosseuminRomeon Good Friday.[12]
editThe Stations of the Cross originated from thepilgrimagetoJerusaleminRoman Judaeaand a desire to reproduce theVia Dolorosa.Imitating holy places was not a new concept. For example, the religious complex ofSanto StefanoinBologna,Italy,replicated theChurch of the Holy Sepulchreand other religious sites, including theMount of Olivesand theValley of Josaphat.[13]
Following thesiege of 1187,Jerusalem fell to the forces ofSaladin,the first sultan of Egypt and Syria. Forty years later, members of theFranciscanreligious order were allowed back into theHoly Land.Their founder,Francis of Assisi,held the Passion of Christ in special veneration and is said to have been the first person to receivestigmata.[14]In 1217, Francis also founded theCustody of the Holy Landto guard and promote the devotion to Christian holy places. The Franciscans' efforts were recognized whenPope Clement VIofficially proclaimed them the custodians of holy places in 1342.[14]Although several travelers who visited the Holy Land during the 12–14th centuries (e.g.Riccoldo da Monte di Croce,Burchard of Mount Sion,andJames of Verona), mention a "Via Sacra", i.e. a settled route that pilgrims followed, there is nothing in their accounts to identify this with the Way of the Cross, as we understand it.[15]The earliest use of the word "stations", as applied to the accustomed halting-places along the Via Sacra at Jerusalem, occurs in the narrative of an English pilgrim,William Wey,who visited the Holy Land in the mid-15th century and described pilgrims following the footsteps of Christ toGolgotha.In 1521, a book calledGeystlich Strass(German: "spiritual road" ) was printed with illustrations of the stations in the Holy Land.[15]
During the 15th and 16th centuries, the Franciscans began to build a series of outdoor shrines in Europe to duplicate their counterparts in the Holy Land. The number of stations at these shrines varied between seven and thirty; seven was common. These were usually placed, often in small buildings, along the approach to a church, as in a set of 1490 byAdam Kraft,leading to the Johanniskirche inNuremberg.[16]A number of rural examples were established as attractions in their own right, usually on attractive wooded hills. These include theSacro Monte di Domodossola(1657) andSacro Monte di Belmonte(1712), and form part of theSacri Monti of Piedmont and LombardyWorld Heritage Site, together with other examples on different devotional themes. The sculptures at these sites are very elaborate and often nearly life-size. Remnants of these sites are often referred to ascalvary hills.
In 1686, in answer to their petition,Pope Innocent XIgranted to the Franciscans the right to erect stations within their churches. In 1731,Pope Clement XIIextended to all churches the right to have the stations, provided that a Franciscan father erected them, with the consent of the localbishop.At the same time the number of stations was fixed at fourteen. In 1857, the bishops of England were allowed to erect the stations by themselves, without the intervention of a Franciscan priest, and in 1862 this right was extended to bishops throughout the church.[17]
editThe early set of seven scenes was usually numbers 2, 3, 4, 6, 7, 11 and 14 from the list below.[16]From the late 16th century to the present, the standard complement has consisted of 14 pictures or sculptures depicting the following scenes:[18][19][20]
- Jesus is condemned to death
- Jesus takes up his Cross
- Jesus falls the first time
- Jesus meets hisMother
- Simon of Cyrenehelps Jesus carry the Cross
- Veronicawipes the face of Jesus
- Jesus falls for the second time
- Jesus meets the women of Jerusalem
- Jesus falls for the third time
- Jesus is stripped of his garments (sometimes called the "Division of Robes" )
- Jesus is nailed to the Cross
- Jesus dies on the Cross
- Jesus istaken down from the Cross
- Jesus is laid in the tomb
Although not traditionally part of the Stations, theResurrection of Jesusis sometimes included as an unofficial fifteenth station.[dubious–discuss][21][22]One very different version, called the Via Lucis ( "Way of Light" ), comprising the FourteenStations of LightorStations of the Resurrection,starts with Jesus rising from the dead and ends withPentecost.[23]
Scriptural form
editOut of the fourteen traditional Stations of the Cross, only eight have a clear scriptural foundation. Station 4 appears out of order from scripture; Jesus's mother is present at the crucifixion but is only mentionedafter Jesus is nailed to the cross and before he dies(between stations 11 and 12). The scriptures contain no accounts whatsoever of any woman wiping Jesus's face nor of Jesus falling as stated in Stations 3, 6, 7 and 9. Station 13 (Jesus's body being taken down off the cross andlaid in the arms of his mother Mary) differs from the gospels' record, which states thatJoseph of Arimatheatook Jesus down from the cross and buried him.
To provide a version of this devotion more closely aligned with the biblical accounts,Pope John Paul IIintroduced a new form of devotion, called theScriptural Way of the Cross,onGood Friday1991. He celebrated that form many times but not exclusively at theColosseumin Italy,[24][25]using the following sequence (as published by the United States Catholic Conference of Bishops):[26]
- Jesus prays in the Garden ofGethsemane;
- Jesus isbetrayed by Judasandarrested;
- Jesus iscondemned by the Sanhedrin;
- Jesus isdenied by Peterthree times;
- Jesus isjudged by Pilate;
- Jesus is scourgedandcrowned with thorns;
- Jesustakes up his cross;
- Jesus is helped bySimon of Cyreneto carry his cross;
- Jesus meets the women of Jerusalem;
- Jesus is crucified;
- Jesus promises his kingdom to therepentant thief;
- Jesusentrusts Mary and John to each other;
- Jesus dies on the cross; and
- Jesus is laid in the tomb.
In 2007,Pope Benedict XVIapproved this set of stations for meditation and public celebration.[27][28]
The New Way of the Cross (Philippines)
editAnother set of Stations are being used by theCatholic Church in the Philippines.Filipinos use this set duringVisita Iglesia,which is usually done every Holy Week.
- The Last Supper
- The Agony in Gethsemane
- Jesus Before the Sanhedrin
- Jesus is scourged and crowned with thorns
- Jesus Receives His Cross
- Jesus Falls under the weight of the Cross
- Simon of Cyrene Helps Jesus carry the Cross
- Jesus meets the women of Jerusalem
- Jesus is nailed to the Cross
- The Repentant Thief
- Mary and John at the Foot of the Cross
- Jesus dies on the Cross
- Jesus is laid in His Tomb
- Jesus rises from the Dead
Modern usage
editIn the Roman Catholic Church, the devotion may be conducted personally by the faithful, making their way from one station to another and saying the prayers, or by having an officiating celebrant move from cross to cross while the faithful make the responses. The stations themselves must consist of, at the very least, fourteen wooden crosses—pictures alone do not suffice—and they must be blessed by someone with the authority to erect stations.[29]
Pope John Paul IIled an annual public prayer of the Stations of the Cross at the RomanColosseumon Good Friday. Originally, the pope himself carried the cross from station to station, but in his last years when age and infirmity limited his strength, John Paul presided over the celebration from a stage on thePalatine Hill,while others carried the cross. Just days prior to his death in 2005, Pope John Paul II observed the Stations of the Cross from his private chapel. Each year a different person is invited to write the meditation texts for the Stations. Past composers of the Papal Stations include several non-Catholics. The pope himself wrote the texts for theGreat Jubileein 2000 and used the traditional Stations.
The celebration of the Stations of the Cross is especially common on the Fridays of Lent, especially Good Friday. Community celebrations are usually accompanied by various songs and prayers. Particularly common as musical accompaniment is theStabat Materof which a few verses are sung between each station. At the end of each station theAdoramus Teis sometimes sung. The Alleluia is also sung, except during Lent.
Structurally,Mel Gibson's 2004 film,The Passion of the Christ,follows the Stations of the Cross.[30]
editPlace of Christ's resurrection
editSome modern liturgists[31]say the traditional Stations of the Cross are incomplete without a final scene depicting theempty tomband theresurrection of Jesusbecause Jesus' rising from the dead was an integral part of his salvific work on Earth. Advocates of the traditional form of the Stations ending with the body of Jesus being placed in the tomb say the Stations are intended as a meditation on theatoningdeath of Jesus, and not as a complete picture of his life, death, and resurrection. Another point of contention, at least between some ranking liturgists and traditionalists, is (the use of) the "New Way of the Cross" being recited exclusively in the Philippines and by Filipinos abroad.
TheStations of the Resurrection(also known by the Latin name ofVia Lucis,Way of Light) are used in some churches atEastertideto meditate on the Resurrection andAscension of Jesus Christ.
editFranz Lisztwrote aVia Crucisfor choir, soloists and piano or organ or harmonium in 1879. In 1931, French organistMarcel Dupréimprovised and transcribed musical meditations based on fourteen poems byPaul Claudel,one for each station. Peter Maxwell Davies'sVesalii Icones(1969), for male dancer, solo cello and instrumental ensemble, brings together the Stations of the Cross and a series of drawings from the anatomical treatiseDe humani corporis fabrica(1543) by the Belgian physician Andreas van Wesel (Vesalius). In Davies's sequence, the final "station" represents the Resurrection, but ofAntichrist,the composer's moral point being the need to distinguish what is false from what is real.[32] David Bowieregarded his 1976 song "Station to Station"as" very much concerned with the stations of the cross ".[33]Polish composerPaweł ŁukaszewskiwroteVia Crucisin 2000 and it was premiered by thePodlaska Opera and Orchestraon March 8, 2002.[34]Stefano Vagnini's 2002 modular oratorio,Via Crucis,[35]is a composition for organ, computer, choir, string orchestra and brass quartet. Italian composerFabio Mengozzireleased his electronic albumVia crucisin 2022.[36]
As the Stations of the Cross are prayed during the season of Lent in Catholic churches, each station is traditionally followed by a verse of theStabat Mater,composed in the 13th century byFranciscanJacopone da Todi.James Matthew Wilson's poetic sequence,The Stations of the Cross,is written in the same meter as da Todi's poem.[37]
editDimitris Lyacos' third part of the Poena Damni trilogy,The First Death,is divided into fourteen sections in order to emphasise the "Via Dolorosa" of its marooned protagonist during his ascent on the mount of the island which constitutes the setting of the work.[38]
1st Station:Jesus is condemned to death
2nd Station:Jesus takes up his Cross
3rd Station:Jesus falls for the first time
4th Station: Jesus meets hisMother
5th Station:Simon of Cyrenehelps Jesus carry the Cross
6th Station:Veronicawipes the face of Jesus
7th Station: Jesus falls for the second time
8th Station: Jesus meets the women of Jerusalem
9th Station: Jesus falls for the third time
10th Station: Jesus is stripped of his garments (sometimes called the "Division of Robes" )
11th Station:Jesus is nailed to the Cross
12th Station: Jesus dies on the cross
13th Station: Jesus istaken down from the Cross
14th Station:Jesus is laid in the tomb
See also
edit- ^abByrne, William (16 October 2020).5 Things with Father Bill: Hope, Humor, and Help for the Soul.Loyola Press.ISBN978-0-8294-5327-0.
- ^"Stations of the Cross".Holy Trinity Lutheran Church. Archived fromthe originalon 20 October 2017.Retrieved20 October2017.
- ^"Good Friday: Stations of the Cross Explained".Sinclair Broadcast Group, Inc. (KJZZ14). 15 April 2022.
It has become standard for Catholic churches in the United States to mark the Stations of the Cross on Good Friday. In addition to Catholics, some Protestant churches, especially those belonging to the Episcopal [i.e., Anglican] or Lutheran denominations, also commemorate the Stations of the Cross as of their Lenten activities.
- ^"Lent"(PDF).Church of England. 236. Archived fromthe original(PDF)on 5 July 2017.Retrieved20 October2017.
- ^"Stations of the Cross".Trinity UMC. 24 March 2013. Archived fromthe originalon 17 April 2015.Retrieved17 April2015.
- ^Quann, Lynn (4 April 2017)."Stations of the Cross".Epworth United Methodist Church. Archived fromthe originalon 26 March 2023.Retrieved16 April2022.
- ^ab"Stations of the Cross".St. Michael's Episcopal Church. 2012. Archived fromthe originalon 17 February 2015.Retrieved3 March2015.
- ^Ann Ball, 2003Encyclopedia of Catholic Devotions and PracticesISBN0-87973-910-X
- ^The Catholic Prayer Book and Manual of Meditations (1883) by Patrick Francis Moran /The Way of the Cross.Browne and Nolan.
- ^Ryder, Henry Ignatius Dudley(1920).Sermons and Notes of Sermons.Sands & Company. p. 58.
- ^Chryssides, George D.; Wilkins, Margaret Z. (11 September 2014).Christians in the Twenty-First Century.Taylor & Francis.p. 51.ISBN978-1-317-54557-6.
- ^"Frommer's Events – Event Guide: Good Friday Procession in Rome (Palatine Hill, Italy)".Frommer's. Archived fromthe originalon 7 January 2009.Retrieved8 April2008.
- ^Ousterhout, Robert G. (1981). "The Church of Santo Stefano: A" Jerusalem "in Bologna".Gesta.2(20):311–321.doi:10.2307/766940.ISSN0016-920X.JSTOR766940.S2CID191752841.
- ^abWeitzel Gibbons, Mary (1995).Giambologna: Narrator of the Catholic Reformation.University of California Press. pp.72–73.ISBN978-0-520-08213-7.
- ^abThurston, Herbert (1914).The Stations of the Cross: an account of their history and devotional purpose.London: Burns & Oates. pp.20–21, 46.OCLC843213.
- ^abSchiller, Gertrud,Iconography of Christian Art, Vol. II,p. 82, 1972 (English trans from German), Lund Humphries, London,ISBN0-85331-324-5
- ^The Catholic Encyclopedia(1907). s.v. "The Way of the Cross".
- ^"Text of the Stations of the Cross for 2020, led by Pope Francis".Aleteia / Foundation for Evangelization through the Media (FEM). 9 April 2020.Retrieved19 May2020.
- ^"First Station: Jesus is condemned to death".Libreria Editrice Vaticana.Retrieved19 May2020.
- ^Francesca Merlo (10 April 2020)."Way of the Cross: Meditations from a corrections facility".Vatican News.Retrieved19 May2020.
- ^"Fr. William Saunders".Archived fromthe originalon 2009-04-30.Retrieved2009-04-04.
Because of the intrinsic relationship between the passion and death of our Lord with His resurrection, several of the devotional booklets now include a 15th station, which commemorates the Resurrection.
- ^Ficcaglia, Jennifer (12 February 2016)."Stations of the Cross Explained".Catholic Courier.
The Way of the Cross traditionally consists of 14 iconic stations that depict the events of Jesus' journey to crucifixion. A 15th station, which is not depicted by an icon, is meant to remember Jesus' resurrection.
- ^"The Official Web Site for the Archdiocese of Detroit"(PDF).Archived fromthe original(PDF)on 2010-12-23.Retrieved2012-02-13.
In some contemporary Stations of the Cross, a fifteenth station has been added to commemorate the Resurrection of the Lord.
- ^Joseph M Champlin,The Stations of the Cross With Pope John Paul IILiguori Publications, 1994,ISBN0-89243-679-4
- ^Pope John Paul II,Meditation and Prayers for the Stations of the Cross at the ColosseumArchived2013-06-03 at theWayback Machine,Good Friday, 2000
- ^"Scriptural Stations of the Cross"
- ^Office for the Liturgical Celebrations of the Supreme Pontiff (April 6, 2007)."Way of the Cross at the Colosseum" the original on July 7, 2013.RetrievedFebruary 18,2018.
- ^"Pope Benedict leads Good Friday service".ABC News.April 6, 2007 – via
- ^"Catholic Encyclopedia:Way of the Cross " 1912-10-01.Retrieved2014-07-03.
- ^ReviewArchived2012-04-30 at theWayback Machine,United States Conference of Catholic Bishops, 2004
- ^McBrien, Richard P.; Harold W. Attridge (1995).The HarperCollins encyclopedia of Catholicism.Harper Collins. p.1222.ISBN978-0-06-065338-5.
- ^Peter Maxwell Davies: Composer's note in the published score (Boosey and Hawkes, B & H 20286).
- ^Cavanagh, David (February 1997). "ChangesFiftyBowie".Q magazine:52–59.
- ^"Via Crucis by Paweł Łukaszewski"
- ^Falcon Valley Music Ed., Stefano Vagnini,Via Crucis,Rome, 2002.[not specific enough to verify]
- ^"Esce il primo disco del compositore e pianista astigiano Fabio Mengozzi, elettronica e magia".La Stampa(in Italian). 18 October 2022.
- ^"The Stations of the Cross: Clarion Review"
- ^Toti O’Brien (October 2018)."Poena Damni/Poetry Review - Ragazine".Retrieved2024-01-21.
External links
edit- Scriptural Stations of the Crossfrom theUnited States Conference of Catholic Bishops
- The Way Of The Cross: Presentation(historical development; present form, both traditional and scriptural), from the official Vatican website (accessed 19 May 2020)
- Via Crucis celebration texts used by the Vatican on Good Fridays since 1991from theofficial Vatican website
- Video:Corine Schleif.Adam Kraft's Seven Falls of Christ. Walking the History of Emotions in Nuremberg. Part 1
- Video:Corine Schleif. Adam Kraft's Seven Falls of Christ. Walking the History of Emotions in Nuremberg. Part 2
- "Way of the Cross"article fromThe Catholic Encyclopedia